Are you going to buy Christmas gifts for LO? I feel bad not, but honestly, I would be the one wrapping and then opening them, so what's the point? And are you planning on doing things like baking cookies this year? Is it unrealistic to think that I will be able to get some baking done with a 2 week old in the house?
Proud Mama to Mickey (12.03.09) and Nemo (06.06.13)
Re: S/O Jingle Bellies Check In
I am not putting up a tree this year and didn't last year. Too much trouble with a toddler and we will do Christmas morning at my parent's house. I will be doing very little shopping. DS1 and DS2 will get plenty from Grandparents and Aunts and Uncles without me having to put too much work into it. DS1 won't know what is from who anyway and DS2 will just be a few days old.
I might do cookies with DS1.
We are buying gifts for baby, but more for DD's benefit since she believes in Santa. I don't want her to think Santa forgot her baby brother or sister! I bought a little wooden rattle and am making a quilt. I've asked family members to only buy wipes/diapers for baby if they insist on buying something. So there will be a few, small things under the tree.
I don't think it's unreasonable to do a little baking, but I know, personally, I wouldn't have the motivation to do it. I'd rather sleep.
(m/c 1.17.07, m/c 5.15.07)
DS - 03.15.08
DD2 - 12.03.09
DD3 - 3.28.11
Good question!!
I have a feeling I will be doing so much shopping for baby after my shower (things I didn't get) that I could very easily wrap something up and put it under the tree. If baby is really late and isn't here on Christmas Day then I'll just unwrap and put in the nursery, ha ha.
DH and I have discussed a few times about how much decorating we'll be doing. I don't think much. Maybe we'll just get a tree and keep it simple...just not sure. Have to see how I feel. And I am counting on my Mom cooking Christmas dinner this year, there is no way I'll commit to doing that no matter what! I couldn't imagine having to breastfeed right when everything is supposed to be ready and on the table for a meal!! Yikes.
I might do some meal prep beforehand though.
=====
Relaxed crystal structures (calculated, machine-learned potential, ±5 kJ/mol per atom)

Ba4Ti11O26
Space group C2/m (No. 12), 164 atoms in the conventional cell
Cell: a = 18.182 Å, b = 7.777 Å, c = 16.347 Å, β = 114.59 °
Ba ×8 at 0.6468 0.7428 0.5579
Ba ×4 at 0.1157 0.0000 0.9561
Ba ×4 at 0.1166 0.5000 0.9482
Ti ×4 at 0.0086 0.5000 0.6181
Ti ×4 at 0.0206 0.0000 0.6227
Ti ×4 at 0.8646 0.0000 0.6676
Ti ×4 at 0.8588 0.5000 0.6664
Ti ×4 at 0.7353 0.0000 0.7450
Ti ×8 at 0.0148 0.2498 0.7620
Ti ×8 at 0.8800 0.7419 0.8268
Ti ×8 at 0.7389 0.7358 0.8766
O ×2 at 0.0000 0.5000 0.5000
O ×2 at 0.0000 0.0000 0.5000
O ×4 at 0.8940 0.5000 0.5726
O ×4 at 0.8824 0.0000 0.5702
O ×4 at 0.7555 0.0000 0.6325
O ×4 at 0.7579 0.5000 0.6031
O ×4 at 0.6222 0.5000 0.6611
O ×4 at 0.6283 0.0000 0.6700
O ×8 at 0.0111 0.2536 0.6387
O ×8 at 0.8855 0.7500 0.7001
O ×8 at 0.7552 0.7592 0.7670
O ×4 at 0.0042 0.5000 0.7436
O ×4 at 0.9977 0.0000 0.7387
O ×4 at 0.8651 0.0000 0.8006
O ×4 at 0.8722 0.5000 0.7982
O ×4 at 0.7368 0.0000 0.8675
O ×4 at 0.7402 0.5000 0.8842
O ×8 at 0.1222 0.2432 0.8308
O ×8 at 0.9934 0.2462 0.8675
O ×8 at 0.8631 0.7421 0.9288
O ×4 at 0.7500 0.7500 0.0000
Volume 525.5 Å³ per formula unit, formation energy -13257 kJ/mol

Na2Al3HSi3NO12
Space group Pc (No. 7), 88 atoms in the conventional cell
Cell: a = 5.267 Å, b = 16.884 Å, c = 16.135 Å, β = 108.95 °
Na ×2 at 0.9341 0.3273 0.2560
Na ×2 at 0.9030 0.1820 0.7484
Na ×2 at 0.4228 0.6701 0.2477
Na ×2 at 0.4363 0.8227 0.7563
Al ×2 at 0.9221 0.5678 0.2477
Al ×2 at 0.9468 0.9303 0.7579
Al ×2 at 0.3121 0.7047 0.6060
Al ×2 at 0.6068 0.7943 0.3970
Al ×2 at 0.3520 0.2015 0.6036
Al ×2 at 0.6540 0.3048 0.4001
Si ×2 at 0.4931 0.5284 0.6406
Si ×2 at 0.5594 0.9758 0.3385
Si ×2 at 0.8633 0.6996 0.1115
Si ×2 at 0.1480 0.7945 0.8925
Si ×2 at 0.1017 0.6920 0.3931
Si ×2 at 0.8172 0.8057 0.6106
H ×2 at 0.3507 0.4994 0.5527
H ×2 at 0.5931 0.0088 0.4248
N ×2 at 0.8602 0.4531 0.1431
N ×2 at 0.1059 0.0688 0.8372
O ×2 at 0.9952 0.6223 0.1694
O ×2 at 0.1639 0.8727 0.8357
O ×2 at 0.5828 0.5395 0.2139
O ×2 at 0.6667 0.9654 0.7802
O ×2 at 0.2118 0.6853 0.4969
O ×2 at 0.7203 0.8128 0.5068
O ×2 at 0.7819 0.6807 0.0101
O ×2 at 0.2679 0.8128 0.9939
O ×2 at 0.6127 0.7279 0.1429
O ×2 at 0.8357 0.7662 0.8608
O ×2 at 0.0790 0.6046 0.3486
O ×2 at 0.8996 0.8917 0.6572
O ×2 at 0.2932 0.7480 0.3559
O ×2 at 0.0759 0.7467 0.6475
O ×2 at 0.0956 0.7678 0.1425
O ×2 at 0.3207 0.7272 0.8608
O ×2 at 0.8056 0.7323 0.3564
O ×2 at 0.5897 0.7672 0.6469
O ×2 at 0.4173 0.6142 0.6625
O ×2 at 0.6005 0.8833 0.3378
O ×2 at 0.6985 0.6066 0.8446
O ×2 at 0.5008 0.8877 0.1595
O ×2 at 0.0340 0.4662 0.2165
O ×2 at 0.1926 0.0202 0.7874
Volume 339.3 Å³ per formula unit, formation energy -5054 kJ/mol

ErNi4Al
Space group P-6m2 (No. 187), 6 atoms in the conventional cell
Cell: a = 5.007 Å, c = 3.856 Å
Er ×1 at 0.3333 0.6667 0.5000
Al ×1 at 0.6667 0.3333 0.5000
Ni ×1 at 0.0000 0.0000 0.5000
Ni ×3 at 0.3294 0.1647 0.0000
Volume 83.7 Å³ per formula unit, formation energy -260 kJ/mol

K2AgNbS2
Space group P1 (No. 1), 24 atoms in the conventional cell
Cell: a = 5.577 Å, b = 5.819 Å, c = 22.070 Å, α = 86.57 °, β = 89.58 °, γ = 89.14 °
K ×1 at 0.2891 0.0824 0.3917
K ×1 at 0.7922 0.5287 0.3913
K ×1 at 0.8015 0.9239 0.5778
K ×1 at 0.7989 0.5956 0.1080
K ×1 at 0.2495 0.4546 0.6136
K ×1 at 0.2965 0.1453 0.1078
K ×1 at 0.5918 0.9374 0.8957
K ×1 at 0.0735 0.4534 0.9045
Nb ×1 at 0.7849 0.9916 0.7334
Nb ×1 at 0.4452 0.2146 0.7520
Nb ×1 at 0.0441 0.8387 0.2497
=====
Back to the page.
Honestly, becasue of the baby this will be our first Christmas at home by ourselves since 2005. Every year since we've driven down to New Olreans to spend time with family. This year I can't imagine taking the 5 1/2 hour drive with a 3 - 4 week old. We'll be doing cookies and birthday cake for baby Jesus because no matter how tierd I am if we don't DD will be dissapointed. I'll also get the baby a toy or two for under the tree becasue of DD. For DD's first Christmas she was right around three months old. We got her two things. A holiday Barbie and a small toy for her stocking. Just so she had something.
I think we'll get her a few little things. We will have my SD for Christmas this year and she will unwrap them and think that it is so cool. I will also be able to get some good pictures! If she was with her mom this year we probaby wouldn't though...